To do:
Starting at the line with "11.397", write out the rest of the lines below.

Input:
/*
## Relaxed crystal structures (computed, ±1.2 kcal/mol per atom)

### ZnNi2O4
Space group I4_1/a (No. 88), 28 atoms in the conventional cell, origin choice 2
Cell: a = 5.853 Å, c = 7.966 Å
Zn ×4 at 0.0000 0.2500 0.6250; neighbours 4 O at 1.96 Å
Ni ×8 at 0.5000 0.5000 0.5000; neighbours 6 O at 1.88–2.08 Å
O ×16 at 0.5225 0.5241 0.7355; neighbours 3 Ni at 1.88–2.08 Å, 1 Zn at 1.96 Å
Volume 68.2 Å³ per formula unit, formation energy -209 kcal/mol
Same arrangement of atoms: MnV2O4, CaTi2O4, FeV2O4

### MgNd4Ru
Space group F-43m (No. 216), 96 atoms in the conventional cell
Cell: a = 13.910 Å
Nd ×24 at 0.2500 0.2500 0.5620; neighbours 2 Ru at 2.79 Å, 2 Mg at 3.60 Å, 10 Nd at 3.68–3.75 Å
Nd ×24 at 0.0000 0.1889 0.0000; neighbours 2 Mg at 3.38 Å, 2 Ru at 3.54 Å, 10 Nd at 3.54–3.72 Å
Nd ×16 at 0.0946 0.4054 0.0946; neighbours 3 Ru at 2.90 Å, 9 Nd at 3.54–3.75 Å, 3 Mg at 3.59 Å
Mg ×16 at 0.3286 0.1714 0.3286; neighbours 3 Mg at 3.09 Å, 9 Nd at 3.38–3.60 Å
Ru ×16 at 0.1125 0.3875 0.8875; neighbours 9 Nd at 2.79–3.54 Å
Volume 168.2 Å³ per formula unit, formation energy -26 kcal/mol
Same arrangement of atoms: Y4IrCd, MgHo4Co, La4NiCd, Pr4NiCd

### CsMg14Zr
Space group Amm2 (No. 38), 32 atoms in the conventional cell
Cell: a = 10.655 Å, b = 6.508 Å, c = 11.397 Å
Cs ×2 at 0.5000 0.0000 0.7014; neighbours 14 Mg at 3.15–4.38 Å, 3 Zr at 3.29–5.18 Å
Mg ×2 at 0.0000 0.5000 0.6609; neighbours 12 Mg at 3.17–3.31 Å
Mg ×2 at 0.0000 0.0000 0.6610; neighbours 12 Mg at 3.10–3.35 Å
Mg ×4 at 0.5000 0.7685 0.4317; neighbours 6 Mg at 3.01–3.49 Å, 2 Zr at 3.10–3.48 Å, 2 Cs at 3.15–3.42 Å
Mg ×4 at 0.0000 0.7610 0.4139; neighbours 12 Mg at 3.03–3.40 Å
Mg ×8 at 0.2426 0.7421 0.5774; neighbours 10 Mg at 3.15–3.42 Å, 1 Zr at 3.29 Å, 1 Cs at 3.51 Å
Mg ×4 at 0.2579 0.0000 0.3229; neighbours 1 Zr at 3.20 Å, 11 Mg at 3.22–3.35 Å, 2 Cs at 4.38 Å
Mg ×4 at 0.2212 0.5000 0.3381; neighbours 9 Mg at 3.03–3.42 Å, 1 Cs at 3.35 Å
Zr ×2 at 0.5000 0.5000 0.6562; neighbours 10 Mg at 3.10–3.48 Å, 3 Cs at 3.29–5.18 Å
Volume 395.1 Å³ per formula unit, formation energy 79 kcal/mol

### CaTeO3
Space group Pca2_1 (No. 29), 40 atoms in the conventional cell
Cell: a = 8.052 Å, b = 6.473 Å, c = 13.076 Å
Ca ×4 at 0.4195 0.3922 0.9299; neighbours 7 O at 2.30–3.14 Å
Ca ×4 at 0.3161 0.8911 0.8608; neighbours 7 O at 2.29–3.13 Å
Te ×4 at 0.1762 0.4172 0.7287; neighbours 3 O at 1.85–1.89 Å
Te ×4 at 0.9435 0.9178 0.5634; neighbours 3 O at 1.86–1.88 Å
O ×4 at 0.3175 0.2121 0.7795; neighbours 1 Te at 1.87 Å, 2 Ca at 2.33–2.43 Å
O ×4 at 0.1803 0.5646 0.8534; neighbours 1 Te at 1.89 Å, 3 Ca at 2.34–2.44 Å
O ×4 at 0.9689 0.3005 0.7471; neighbours 1 Te at 1.85 Å, 2 Ca at 2.29–3.14 Å
O ×4 at 0.0763 0.7085 0.5106; neighbours 1 Te at 1.86 Å, 2 Ca at 2.30–2.45 Å
O ×4 at 0.9446 0.0671 0.4403; neighbours 1 Te at 1.88 Å, 3 Ca at 2.36–2.47 Å
O ×4 at 0.7319 0.8074 0.5460; neighbours 1 Te at 1.86 Å, 2 Ca at 2.34–3.13 Å
Volume 85.2 Å³ per formula unit, formation energy -250 kcal/mol

### K2Mo2Se2O11
Space group Pnma (No. 62), 68 atoms in the conventional cell
Cell: a = 10.170 Å, b = 14.706 Å, c = 6.671 Å
K ×4 at 0.0286 0.2500 0.9682; neighbours 9 O at 2.64–3.03 Å
K ×4 at 0.0000 0.0000 0.0000; neighbours 12 O at 2.72–3.38 Å
Mo ×8 at 0.6639 0.1266 0.9797; neighbours 6 O at 1.71–2.26 Å
Se ×8 at 0.6620 0.8863 0.0080; neighbours 3 O at 1.68–1.71 Å
O ×8 at 0.8240 0.1449 0.0451; neighbours 1 Mo at 1.71 Å, 2 K at 2.64–2.80 Å
O ×8 at 0.5879 0.1143 0.2082; neighbours 1 Mo at 1.72 Å, 2 K at 2.72–3.00 Å
*/

Result:
Cell: a = 10.655 Å, b = 6.508 Å, c = 11.397 Å
Cs ×2 at 0.5000 0.0000 0.7014; neighbours 14 Mg at 3.15–4.38 Å, 3 Zr at 3.29–5.18 Å
Mg ×2 at 0.0000 0.5000 0.6609; neighbours 12 Mg at 3.17–3.31 Å
Mg ×2 at 0.0000 0.0000 0.6610; neighbours 12 Mg at 3.10–3.35 Å
Mg ×4 at 0.5000 0.7685 0.4317; neighbours 6 Mg at 3.01–3.49 Å, 2 Zr at 3.10–3.48 Å, 2 Cs at 3.15–3.42 Å
Mg ×4 at 0.0000 0.7610 0.4139; neighbours 12 Mg at 3.03–3.40 Å
Mg ×8 at 0.2426 0.7421 0.5774; neighbours 10 Mg at 3.15–3.42 Å, 1 Zr at 3.29 Å, 1 Cs at 3.51 Å
Mg ×4 at 0.2579 0.0000 0.3229; neighbours 1 Zr at 3.20 Å, 11 Mg at 3.22–3.35 Å, 2 Cs at 4.38 Å
Mg ×4 at 0.2212 0.5000 0.3381; neighbours 9 Mg at 3.03–3.42 Å, 1 Cs at 3.35 Å
Zr ×2 at 0.5000 0.5000 0.6562; neighbours 10 Mg at 3.10–3.48 Å, 3 Cs at 3.29–5.18 Å
Volume 395.1 Å³ per formula unit, formation energy 79 kcal/mol

### CaTeO3
Space group Pca2_1 (No. 29), 40 atoms in the conventional cell
Cell: a = 8.052 Å, b = 6.473 Å, c = 13.076 Å
Ca ×4 at 0.4195 0.3922 0.9299; neighbours 7 O at 2.30–3.14 Å
Ca ×4 at 0.3161 0.8911 0.8608; neighbours 7 O at 2.29–3.13 Å
Te ×4 at 0.1762 0.4172 0.7287; neighbours 3 O at 1.85–1.89 Å
Te ×4 at 0.9435 0.9178 0.5634; neighbours 3 O at 1.86–1.88 Å
O ×4 at 0.3175 0.2121 0.7795; neighbours 1 Te at 1.87 Å, 2 Ca at 2.33–2.43 Å
O ×4 at 0.1803 0.5646 0.8534; neighbours 1 Te at 1.89 Å, 3 Ca at 2.34–2.44 Å
O ×4 at 0.9689 0.3005 0.7471; neighbours 1 Te at 1.85 Å, 2 Ca at 2.29–3.14 Å
O ×4 at 0.0763 0.7085 0.5106; neighbours 1 Te at 1.86 Å, 2 Ca at 2.30–2.45 Å
O ×4 at 0.9446 0.0671 0.4403; neighbours 1 Te at 1.88 Å, 3 Ca at 2.36–2.47 Å
O ×4 at 0.7319 0.8074 0.5460; neighbours 1 Te at 1.86 Å, 2 Ca at 2.34–3.13 Å
Volume 85.2 Å³ per formula unit, formation energy -250 kcal/mol

### K2Mo2Se2O11
Space group Pnma (No. 62), 68 atoms in the conventional cell
Cell: a = 10.170 Å, b = 14.706 Å, c = 6.671 Å
K ×4 at 0.0286 0.2500 0.9682; neighbours 9 O at 2.64–3.03 Å
K ×4 at 0.0000 0.0000 0.0000; neighbours 12 O at 2.72–3.38 Å
Mo ×8 at 0.6639 0.1266 0.9797; neighbours 6 O at 1.71–2.26 Å
Se ×8 at 0.6620 0.8863 0.0080; neighbours 3 O at 1.68–1.71 Å
O ×8 at 0.8240 0.1449 0.0451; neighbours 1 Mo at 1.71 Å, 2 K at 2.64–2.80 Å
O ×8 at 0.5879 0.1143 0.2082; neighbours 1 Mo at 1.72 Å, 2 K at 2.72–3.00 Å